[Given]
'''
# Crystal structures (calculated, from a machine-learned potential, ±0.05 eV/atom)

LiCr2P2O8
Space group Pc (No. 7), 26 atoms in the conventional cell
Cell: a = 4.819 Å, b = 8.107 Å, c = 9.689 Å, β = 115.40 °
Li ×2 at 0.1719 0.6651 0.1265; neighbours 4 O at 1.95–2.14 Å
Cr ×2 at 0.9697 0.0646 0.9847; neighbours 5 O at 1.90–2.00 Å
Cr ×2 at 0.5666 0.6078 0.5219; neighbours 5 O at 1.97–2.24 Å
P ×2 at 0.5510 0.0432 0.1671; neighbours 4 O at 1.52–1.57 Å
P ×2 at 0.8231 0.5794 0.3308; neighbours 4 O at 1.50–1.59 Å
O ×2 at 0.3574 0.1965 0.0802; neighbours 1 P at 1.57 Å, 2 Cr at 2.00–2.08 Å
O ×2 at 0.3090 0.0934 0.5906; neighbours 1 P at 1.55 Å, 1 Cr at 1.98 Å, 1 Li at 2.14 Å
O ×2 at 0.6504 0.0657 0.3372; neighbours 1 P at 1.52 Å, 1 Cr at 1.91 Å
O ×2 at 0.8408 0.9728 0.6416; neighbours 1 P at 1.52 Å, 1 Cr at 1.90 Å
O ×2 at 0.7244 0.7437 0.3877; neighbours 1 P at 1.59 Å, 2 Cr at 1.93–2.08 Å
O ×2 at 0.8436 0.5393 0.9587; neighbours 1 P at 1.54 Å, 1 Li at 1.99 Å, 1 Cr at 2.07 Å
O ×2 at 0.5514 0.5412 0.1787; neighbours 1 P at 1.53 Å, 1 Li at 1.95 Å, 1 Cr at 1.97 Å
O ×2 at 0.1169 0.3984 0.8138; neighbours 1 P at 1.50 Å, 1 Li at 2.01 Å, 1 Cr at 2.24 Å
Volume 171.0 Å³ per formula unit, formation energy -2.362 eV/atom

---

Dy11Sn10
Space group I4/mmm (No. 139), 84 atoms in the conventional cell
Cell: a = 11.527 Å, c = 16.768 Å
Dy ×16 at 0.6700 0.0000 0.6023; neighbours 7 Sn at 3.03–3.25 Å, 8 Dy at 3.43–4.10 Å
Dy ×16 at 0.5000 0.2486 0.6880; neighbours 7 Sn at 3.05–3.42 Å, 10 Dy at 3.63–4.56 Å
Dy ×8 at 0.3226 0.3226 0.5000; neighbours 7 Sn at 2.91–3.50 Å, 10 Dy at 3.85–4.10 Å
Dy ×4 at 0.0000 0.0000 0.6678; neighbours 9 Sn at 3.37–3.68 Å, 8 Dy at 3.78–3.96 Å
Sn ×16 at 0.2934 0.2934 0.8245; neighbours 2 Sn at 2.87–3.21 Å, 8 Dy at 3.03–3.50 Å
Sn ×8 at 0.1430 0.5000 0.5000; neighbours 8 Dy at 2.91–3.38 Å, 1 Sn at 3.30 Å
Sn ×8 at 0.1287 0.1287 0.5000; neighbours 4 Sn at 2.97–3.21 Å, 7 Dy at 3.16–3.51 Å
Sn ×4 at 0.0000 0.0000 0.8874; neighbours 9 Dy at 3.16–3.68 Å
Sn ×4 at 0.0000 0.5000 0.7500; neighbours 8 Dy at 3.05–3.16 Å
Volume 557.0 Å³ per formula unit, formation energy -0.883 eV/atom

---

Li3Ti2P3O12
Space group C2/m (No. 12), 80 atoms in the conventional cell
Cell: a = 8.109 Å, b = 5.379 Å, c = 18.466 Å, β = 90.21 °
Li ×4 at 0.9991 0.0000 0.6659; neighbours 6 O at 2.02–2.22 Å
Li ×4 at 0.6701 0.0000 0.4099; neighbours 4 O at 1.87–2.06 Å
Li ×4 at 0.6684 0.0000 0.7415; neighbours 4 O at 1.90–2.09 Å
Ti ×2 at 0.0000 0.0000 0.0000; neighbours 6 O at 1.95–2.12 Å
Ti ×4 at 0.0002 0.0000 0.8332; neighbours 6 O at 1.93–2.12 Å
Ti ×2 at 0.0000 0.0000 0.5000; neighbours 6 O at 2.01–2.06 Å
P ×4 at 0.6533 0.0000 0.2477; neighbours 4 O at 1.50–1.56 Å
P ×4 at 0.6507 0.0000 0.9149; neighbours 4 O at 1.51–1.56 Å
P ×4 at 0.6486 0.0000 0.5795; neighbours 4 O at 1.50–1.56 Å
O ×8 at 0.5397 0.2360 0.9169; neighbours 1 P at 1.56 Å, 2 Ti at 2.12 Å
O ×8 at 0.5362 0.2297 0.2443; neighbours 1 P at 1.56 Å, 1 Ti at 2.06 Å, 2 Li at 2.09–2.22 Å
O ×8 at 0.5313 0.2292 0.5776; neighbours 1 P at 1.56 Å, 1 Ti at 2.06 Å, 2 Li at 2.06–2.20 Å
O ×4 at 0.2360 0.0000 0.0198; neighbours 1 P at 1.51 Å, 1 Ti at 1.95 Å
O ×4 at 0.2460 0.0000 0.3540; neighbours 1 P at 1.50 Å, 2 Li at 1.90–2.02 Å
O ×4 at 0.7505 0.0000 0.8449; neighbours 1 P at 1.53 Å, 1 Li at 2.02 Å, 1 Ti at 2.04 Å
O ×4 at 0.7641 0.0000 0.1810; neighbours 1 P at 1.53 Å, 1 Ti at 1.93 Å
O ×4 at 0.2459 0.0000 0.6842; neighbours 1 P at 1.50 Å, 2 Li at 1.87–2.03 Å
'''

[Exercise]
How many lines further up contain "potential"?

[Solution]
1